Reordering character triplets in Python - python-3.x

I've been trying to solve this homework problem for days, but can't seem to fix it. I started my study halfway through the first semester, so I can't ask the teacher yet and I hope you guys can help me. It's not for grades, I just want to know how.
I need to write a program that reads a string and converts the triplets abc into bca. Per group of three you need to do this. For examplekatzonbecomesatkonz`.
The closest I've gotten is this:
string=(input("Give a string: "))
for i in range(0, len(string)-2):
a = string[i]
b = string[i + 1]
c = string[i + 2]
new_string= b, c, a
The output is:
('a', 't', 'k')
('t', 'z', 'a')
('z', 'o', 't')
('o', 'n', 'z')

~~~
A relaxed molecule, calculated positions (Å). Atoms in no particular order

atom x y z
H1 2.012 -0.502 2.379
O2 -3.645 -0.063 0.047
C3 -4.274 -0.962 -0.845
C4 -0.230 -1.442 0.109
H5 -5.302 -0.625 -0.934
H6 -2.019 -2.034 -0.906
H7 -4.257 -1.981 -0.456
C8 -1.579 -1.320 -0.228
H9 0.360 -2.231 -0.334
C10 0.378 -0.544 0.976
H11 3.972 3.032 0.950
H12 1.757 1.125 -2.881
O13 3.665 2.351 0.347
C14 -1.727 0.634 1.180
C15 2.626 0.411 0.589
S16 3.001 0.111 -1.164
O17 2.592 -1.287 -1.432
H18 -2.327 1.433 1.589
H19 0.739 0.828 -1.438
C20 1.700 1.188 -1.797
N21 3.020 1.450 1.214
H22 -3.798 -0.942 -1.827
H23 2.228 -1.624 1.020
C24 1.848 -0.646 1.312
H25 1.902 2.202 -1.459
C26 -0.390 0.499 1.505
H27 0.073 1.214 2.173
C28 -2.328 -0.278 0.308

Bonds of each atom but hydrogen, with their lengths:
O2: C3 1.414, C28 1.360
C3: O2 1.414, H5 1.085, H7 1.091, H22 1.091
C4: C8 1.396, H9 1.080, C10 1.388
C8: C4 1.396, H6 1.078, C28 1.391
C10: C4 1.388, C24 1.511, C26 1.399
O13: H11 0.960, N21 1.407
C14: H18 1.080, C26 1.383, C28 1.398
C15: S16 1.818, N21 1.275, C24 1.498
S16: C15 1.818, O17 1.481, C20 1.804
O17: S16 1.481
C20: H12 1.087, S16 1.804, H19 1.087, H25 1.088
N21: O13 1.407, C15 1.275
C24: H1 1.089, C10 1.511, C15 1.498, H23 1.089
C26: C10 1.399, C14 1.383, H27 1.083
C28: O2 1.360, C8 1.391, C14 1.398

Double bonds: C15=N21, S16=O17
Aromatic bonds: C4:C8, C4:C10, C8:C28, C10:C26, C14:C26, C14:C28

SMILES: COc1ccc(C/C(=N/O)[S@](C)=O)cc1

Atoms in the order of the SMILES: C3, O2, C28, C8, C4, C10, C24, C15, N21, O13, S16, C20, O17, C26, C14

* * *

Computed reaction enthalpies from bond strengths (gas phase, 298.15 K, bond dissociation enthalpies in kJ/mol, ±1.9 kJ/mol):

COCCN=C=N + F (hydrogen fluoride) → N=C=NCCF + CO (methanol)
Broken: C-O in COCCN=C=N 365, F-H in F (hydrogen fluoride) 570
Formed: C-F in N=C=NCCF 476, O-H in CO (methanol) 438
ΔH = 935 - 914 = 21 kJ/mol
~~~
(end of the data)

The code below converts for example "abc" to "bca". It works for any string containing triplets. Now, if input is "abcd", it is converted to "bcad". If you input "katzon", it is converted to "atkonz". This is what I understood from your question.
stringX = input()
# create list of words in the string
listX = stringX.split(" ")
listY = []
# create list of triplets and non-triplets
for word in listX:
listY += [[word[i:i+3] for i in range(0, len(word), 3)]]
# convert triplets, for example: "abc" -> "bca"
for listZ in listY:
for item in listZ:
if len(item)==3:
listZ[listZ.index(item)] = listZ[listZ.index(item)][1:] + listZ[listZ.index(item)][0]
listY[listY.index(listZ)] = "".join(listZ)
# create final string
stringY = " ".join(listY)


Adding an x in front of and after words in a list

It's basic as far as Python goes, but I need to create a function List of words as an input parameter and outputs them as a single String formatted as a sentence with a period at the end and lower case 'x's around each word.
Input: ["This", "is", "a", "sentence"]
Returns: "xThisx xisx xax xsentencex.
I think I need a for loop, but I keep getting errors in trying them.
Thanks in advance!
The closest I've come is through:
quote = ["This","is","a","sentence"]
def problem3(quote):
blue='x x '.join(quote)
which returns "Thisx x isx x ax x sentence"
quote = ["This","is","a","sentence"]
s = ""
for word in quote:
s = s + "x" + word + "x "
s = s[:-1]
Out[17]: 'xThisx xisx xax xsentencex'
list_ = ["This", "is", "a", "sentence"]
string =''
for item in list_:
string += ' x' +item+'x'
string = string.strip()
Map the initial list
>>> list_ = ["This", "is", "a", "sentence"]
>>> newlist = list(map(lambda word: f"x{word}x", list_))
>>> print(newlist)
['xThisx', 'xisx', 'xax', 'xsentencex']
And then reduce it to get the complete sentence
>>> import functools
>>> result = functools.reduce(lambda a,b : f"{a} {b}", newlist2)
>>> print(result)
xThisx xisx xax xsentencex

Printing a list where values are in a specific distance from each other using Python

I have a list,
A = ['A','B','C','D','E','F','G','H']
if user input x = 4, then I need an output that shows every value that is 4 distance away from each other.
If starting from 'A' after printing values that are 4 distance away from each other ie: {'A', 'E'}, the code should iterate back and start from 'B' to print all values from there ie: {'B', 'F'}
No number can be in more than one group
Any help is going to be appreciated since I am very new to python.
this is what I have done
x = input("enter the number to divide with: ")
A = ['A','B','C','D','E','F','G','H']
print("Team A is divided by " +x+ " groups")
out = [A[i] for i in range(0, len(A), int(x))]
My code is printing only the following when user input x =4
{'A', 'E'}
But I need it to look like the following
{'A', 'E'}
{'B', 'F'}
{'C', 'G'}
{'D', 'H'}
what am I doing wrong?
Use zip:
out = list(zip(A, A[x:]))
For example:
x = 4 # int(input("enter the number to divide with: "))
A = ['A','B','C','D','E','F','G','H']
print(f"Team A is divided by {x} groups")
out = list(zip(A, A[x:]))
[('A', 'E'), ('B', 'F'), ('C', 'G'), ('D', 'H')]
Here you have the live example
If you want to keep the comprehension:
out = [(A[i], A[i+x]) for i in range(0, len(A)-x)]
**You can find my answer below.
def goutham(alist):
for passchar in range(0,len(alist)-4):
i = alist[passchar]
j = alist[passchar+4]
j = 0
alist = ['a','b','c','d','e','f','g','h']

How do I join portions of a list in Python

Trying to join only portions of a large list that has numbers in it. For example:
h = ['9 This is the way this is the way 10 to program a string 11 to program a string']
##I've tried...
z = []
h = ['9', 'This', 'is', 'the', 'way', 'this', 'is', 'the', 'way', '10', 'to', 'program', 'a', 'string', '11', 'to', 'program', 'a', 'string']
for i in h:
while i != '10':
But the program runs an infinite loop. I've also tried if statements, if i != '10' then z.append(i). Basically, I have large portions of scripture that is in a list as a single string and I'd like to quickly extract the verses and put them in their own separate list. Thank you
Edit: I've tried...
h= ['9 nfnf dhhd snsn nana na 10 hfhf gkg utu 11 oeoe ldd sss', 'kgk hfh']
y = h[0].split()
print (y)
z = []
for i in y:
if i != "10":
print (z)
Output is the split list and 'z' prints '9' only. I've also changed the break to the correct indentation for the 'for' loop
First of all, use the result you get from h[0].split(). You can do this by using h = h[0].split()
Now, lets get to the loop. It's going into an infinite loop because the for loop is picking the first i which is "9" and then while i != "10", it keeps appending i to z. i will never equal "10". Thus, the infinite loop. I think what you want here is:
for i in h:
if i != "10":
This will append every value of h into z until i is equal to "10". Let me know if you need more help and I'll be happy to edit!
Try this for extracting all numbers in z:
h = ['9 This is the way this is the way 10 to program a string 11 to program a string']
##I've tried...
h = h[0].split()
z = []
for i in h:
print z
[9, 10, 11]
[Finished in 0.0s]

How to test if an input has only specific characters

Im trying to make a script that tests id there are characters in the input that are not A, T, C, G and if there are than the input is false.
I dont have any clue how to start. I would love if someone could help.
The following function can check a string to find out if it only contains the characters A, T, C, and G.
def check_string(code):
return all(character in {'A', 'T', 'C', 'G'} for character in code)
Expressed using sets:
The list function takes a string and returns a list of its characters. The set function takes a list and returns a set (with duplicates discarded).
>>> def check_string(code):
... return set(list('ACTG')).issuperset(set(list(code)))
>>> check_string('IT')
>>> check_string('ACTG')
>>> check_string('')
>>> check_string('ACT')
output = True
nucl_dict = {'A':'T', 'T':'A', 'C':'G', 'G':'C'}
n = input("Insert DNA seqence: ").upper()
for c in n:
if(c in ("A", "T", "C", "G")):
output = False
if(output == False):
print('Issue detected please try again')
print(''.join(nucl_dict.get(nucl, nucl) for nucl in n))
print("All good")

Difficulty Reading Text from Excel file

I'm working on a project where I am trying to search large amounts of text from an excel file for keywords. These keywords are citations in their various formats, (e.g. XXXXXX, YYYY), and then also to search the text for citations which contain the last name of the author. In excel, the C column is the authors last names, and the D column is the text of the writing. I am working with xlrd, but I do not know how to use the items from list "L" search the items in list "L1". Ultimately, I need to search list "L1" (the text) for citations, and then search L1 again for citations which have the same name as the corresponding cell in L, (e.g. C3 = Smith, must search D3 for any citation which has the name Smith). Any help with this, or other tips/methods for my task would be greatly appreciated!
Here is my current code for searching the excel file.
from xlrd import open_workbook,cellname
book = open_workbook("C:\Python27\Doc\Book3.xls")
sheet = book.sheet_by_index(0)
for year in xrange(1900,2014):
citation = str(year) or str(year) + ')' or '(' + str(year) + ')' or str(year) + ';'
firstc = sheet.col_values(2)
secondc = sheet.col_values(3)
L = [firstc]
L1 = [secondc]
if citation in L1:
print 'citation ' + str(year)
if L in L1:
print 'self-cite ' + str(year)
for item in L1:
if citation in item:
print item
I am somewhat of a novice at python and I apologize for bothering you all, but I have had difficulty finding pre-written topics on searching text files. Thank you!
You can't look if L (which is a list) is in L1. You can look to see if the items in L are in L1. For example:
>>> s = 'abcde'
>>> b = ['a', 'f', 'g', 'b']
>>> b
['a', 'f', 'g', 'b']
>>> for i in b:
... if i in s:
... print i
... else:
... print "nope"
If you have two lists, you'll need to loop over both, with a nested for loop:
for i in b:
for j in L1:
do stuff
Hope that gives you a start.
You can use enumerate to get the index of the item you're looping on currently and use that to get into the right row in the second list:
>>> b = ['a', 'f', 'g', 'b']
>>> L1 = ['worda', 'words including b', 'many many words', 'a lot more words']
>>> for i, j in enumerate(b):
... if j in L1[i]:
... print j
... else:
... print i, j
1 f
2 g
3 b
Combine that with row_values and you might have what you need.
